notes of yours truly: April 2007

Tuesday, April 24, 2007

jim morrison is dead

Have I passed my prime
as a musical promise?
Yes, I'm afraid.
That journey's faded
the drive's really not there
I just pick up my guitar and
strum a few haunted chords
and hope something new comes along

I'm feeling disenchanted with myself
where did I go wrong
I could've done more
guess it boils down to
being a faker in a world of
earnest do'ers

Please spirit give me chance
grant me direction
and discipline
I beg of you

Monday, April 23, 2007

thank you

Thank you creator
for your strange and mysterious ways
When I thought I was leading
I was being led
to things better
more fruitful and rewarding
tho I was sent to hell and back
I touched the hand of malice
I laid down with sorrow
I do not wish to beg attraction
but thank you onlooker
look the other way there is something
more for your wanton eyes to survey

Anyway, upon reflecting I thank you
I know things can change at anytime
And they always do
chaotic universe
a fork in the road
with a cosmic superhighway
of exits and merges
and rest stops

Which one will you choose?
it's more like a merge of lanes
where you've been
is largely seen in the rear view
and the future sometime comes through
bug spattered lenses
or tops down and free firing cylinders

Next comes numbers from a calculation. The piece continues afterwards.
Acidities (computed, gas phase, 298.15 K, machine-learned potential, ±0.5 kcal/mol):

C=Cc1ccc2nc(N(C)C)[nH]c2c1

ion formed                  atom  deprotonation enthalpy (kcal/mol)
C=Cc1ccc2nc(N(C)C)[n-]c2c1  N     336.7

CCCS

ion formed  atom  deprotonation enthalpy (kcal/mol)
CCC[S-]     S     354.9
-- end --

enough with that trite metaphor
(it seems I'm stuck on this subject)

back to the topic.
thank you soul creator
giver and taker of life
divine inspiration
mystery of our beginnings
and ends

thank you
you ugly beautiful beast

here I am again repeating myself....

On another blog I mention the horrible metaphor between a peach and a womans nether regions. and here I return to see my last entry witnessing a strange fruit which swings and make a metaphor to very different pathetic....

Sunday, April 22, 2007

seasons change

cool morning
crisp air
birds sing in the treetops
and what is it that
which hangs from the cherry tree limb?
why it's some strange fruit

My, how I like the way it sways
in the sunlight
It's still there in the moonlight
kind of a waxy fig bloom

I ponder the time to pick it
just when its ripe
ready to fall from its stem
I hope its soon
because the limb sure is-a bend'in

Friday, April 20, 2007

[numbers from a calculation, not part of this piece]
+++
## Geometry and vibrations of C[C@H](N)CBr, C3H8BrN, computed (gas phase, Å, at the energy minimum)

13
C3H8BrN
C 1.268 -0.693 -0.012
C -0.009 0.063 -0.345
N 0.182 1.476 -0.040
C -1.135 -0.481 0.505
Br -2.846 0.329 0.039
H 2.102 -0.300 -0.593
H 1.166 -1.753 -0.242
H 1.508 -0.577 1.044
H -0.264 -0.117 -1.397
H 0.930 1.855 -0.605
H -0.656 1.997 -0.267
H -0.975 -0.252 1.555
H -1.270 -1.548 0.358

Frequencies (harmonic, cm-1): 119, 190, 234, 299, 302, 430, 460, 675, 833, 873, 903, 978, 1040, 1074, 1176, 1202, 1258, 1278, 1385, 1408, 1416, 1470, 1499, 1507, 1658, 2984, 3039, 3099, 3117, 3126, 3173, 3499, 3586
Zero-point energy: 295 kJ/mol
Entropy at 298.15 K (vibrations below 60 cm^-1 counted as 60): 339.4 J/(mol K)
Rotational constants (GHz): 8.131, 1.439, 1.281

-----

## Calculated deprotonation enthalpies (gas phase, 298.15 K, machine-learned potential, ±2 kJ/mol)

### CC(=O)NC1CC(N)C(=O)O1

{"ion_formed": "CC(=O)[N-]C1CC(N)C(=O)O1", "atom": "N", "deprotonation_enthalpy_kj_per_mol": 1433.4}
{"ion_formed": "CC(=O)NC1C[C-](N)C(=O)O1", "atom": "C", "deprotonation_enthalpy_kj_per_mol": 1509.0}
{"ion_formed": "[CH2-]C(=O)NC1CC(N)C(=O)O1", "atom": "C", "deprotonation_enthalpy_kj_per_mol": 1511.7}

### CC(=O)NC1CC(NC(C)=O)C(=O)O1

{"ion_formed": "CC(=O)[N-]C1CC(NC(C)=O)C(=O)O1", "atom": "N", "deprotonation_enthalpy_kj_per_mol": 1409.6}
{"ion_formed": "CC(=O)[N-]C1CC(NC(C)=O)OC1=O", "atom": "N", "deprotonation_enthalpy_kj_per_mol": 1437.5}
{"ion_formed": "CC(=O)N[C-]1CC(NC(C)=O)OC1=O", "atom": "C", "deprotonation_enthalpy_kj_per_mol": 1471.7}
{"ion_formed": "[CH2-]C(=O)NC1CC(NC(C)=O)C(=O)O1", "atom": "C", "deprotonation_enthalpy_kj_per_mol": 1481.3}
{"ion_formed": "[CH2-]C(=O)NC1CC(NC(C)=O)OC1=O", "atom": "C", "deprotonation_enthalpy_kj_per_mol": 1531.3}

### CC(=O)NC1CC(O)C(=O)O1

{"ion_formed": "CC(=O)[N-]C1CC(O)C(=O)O1", "atom": "N", "deprotonation_enthalpy_kj_per_mol": 1419.3}
{"ion_formed": "CC(=O)NC1CC([O-])C(=O)O1", "atom": "O", "deprotonation_enthalpy_kj_per_mol": 1442.3}
{"ion_formed": "CC(=O)NC1C[C-](O)C(=O)O1", "atom": "C", "deprotonation_enthalpy_kj_per_mol": 1510.8}
{"ion_formed": "[CH2-]C(=O)NC1CC(O)C(=O)O1", "atom": "C", "deprotonation_enthalpy_kj_per_mol": 1511.5}

### CC(=O)NC1CC(O)OC1=O

{"ion_formed": "CC(=O)[N-]C1CC(O)OC1=O", "atom": "N", "deprotonation_enthalpy_kj_per_mol": 1423.8}
{"ion_formed": "CC(=O)N[C-]1CC(O)OC1=O", "atom": "C", "deprotonation_enthalpy_kj_per_mol": 1489.2}
{"ion_formed": "[CH2-]C(=O)NC1CC(O)OC1=O", "atom": "C", "deprotonation_enthalpy_kj_per_mol": 1499.4}
+++

kerchunk kerplunk

What a week or two
what a month
I went without water
for days
I threw up my lunch
It was green and blue
lick with sickness
smelled of rotten
roadkill blisters
tap her on the side of the head
push her into the brine
down deep my darling
your legs have become entwined
with seashore weeds
and mollusk shell skins
scrape your hide
off your side
and lie you on that couch
to grin
plummet cascade scream
through the atmosphere
ugly truly i'll be here for years
you see I am writing this from prison
cell block 39
they give me access
they give me time
to think about the things
I've done
wrong or right
they think they'll fix me
nah. they're just waiting
for me to die.